Chapter Three

He lowered his arm, railgun still unfolded, still lethal. This spiky motherfucker could become a problem, a big problem.

"Lets' make a deal spiky." Sure he could round up a few other linguists, but that would take a few days. "You put the little lizard down, you let him come with me, and you don't blow up my ship." He wondered if the Professors' escort had left yet. "Then, I'll have someone deliver you a nice ship of your own."

The creature rumbled with a low gurgle, it sounded amused. "And what makes you think I have that choice?" It moved its' claws away from the Professors' throat; he was making progress, he hoped. "Even if I did have the choice, I'd never trust a stranger to deliver a ship; without a hostage at least."

"Fair point spi-"


The spiky creature tensed, and fell backwards; it seemed paralysed as it fell. It hit the ground, hard. The Professors' tail was still being clutched in a vice like grip, the Professor himself was no longer flailing like a child; even better progress.

Behind the creature he saw the scarred Vah, its' rifle aimed towards him. Behind the Vah, its' Vah'do was spread in a semicircle around his ship. "Professor Zeth'an, are you alright?" The scarred Vah began marching over to the Professor.

The Professor looked up at the old Vah. "I'm fine Xecka" The Xecka came to a halt, standing over the fallen creatures' hand; he crouched down, pulling a syringe from a pocket on his equivalent of a chest. He grabbed the tensed hand and injected a clear liquid into its wrist, between two keratin plates. A few moments later the hand became loose and limp, however the rest of the body remained paralysed. The Xecka helped the Professor to his…feet silently.

"I appreciate your assistance Xecka, perhaps next time it won't happen in the first place. Return the Mag-Rider to the checkpoint." The old Vah nodded, and returned to the Mag- Rider, his Vah-do hurrying in behind him.

"Are they just going to leave that spiky guy there?" He asked, retracting the railgun into his arm. This had turned out alright, not the worst case scenario; but now he had a paralysed criminal next to his ship.

"The station security doesn't take Ko'dyn prisoners, there wouldn't be any cells left on the station if they rounded up the whole gang." The Professor walked up the ramp quickly, he was probably scared shitless. "He'll probably be dead in a cycle. Where will we be developing the translator?"

"Head inside, down the hall on the left, go into the workshop. I'll be there soon." He walked down the ramp towards the paralysed alien. He stooped over the body, then squatted down, lifting the body onto his shoulder like a log. It was surprisingly light, even for something so small. As he turned to go inside, the Professor called out to him from the top of the ramp.

"What are you doing? That's a dangerous criminal!" The Professor looked like he was about to burst: his throat inflated like a balloon, spines that had been laying down were now standing up.

"Don't worry, I'm putting him in the brig; he could be useful." He called back to the puffed up lizard. The Professor held his tongue, and chose to find the workshop.

"So, what is your name machine? I'm in your ship, shouldn't I know it by now? And please, call me Zeth'an" The Professor called over his shoulder.

"Well Zeth'an, I'm Druto. Call me Dru." He shouted from the ramps' control pad, closing it behind him. Once that was done, he headed to the brig; he wanted to have a little chat with his new prisoner. "Echo, send a medical unit to cell 1-B."

"Already done it boss, give the bot an hour to check him out." Echo announced over the corridors' speakers. "We launching?"

As he neared the brigs' main door he stopped for a second. "No, I want to find out about our guests' 'deal' before we risk it." The door slid open, revealing this decks' cells. The cells were nothing special, they were small rooms with: a bed, a toilet, a desk and a sink. He went into cell B and put the prisoner down on the bed in the corner, the medi-bot was hovering in the centre of the room. The bot went to work on the body, as he left he locked the door behind him.

**Request**
Keep only the lines further down with "H11".

**Material**
Calculated positions (Å), relaxed molecules. Atoms in the order of the SMILES, hydrogens last

Positions:
O1 0.124 -3.423 0.094
C2 0.512 -2.416 -0.446
O3 1.367 -2.406 -1.480
C4 0.103 -1.072 -0.044
C5 0.396 0.199 -0.494
C6 -0.344 1.064 0.340
Si7 -0.444 2.922 0.325
N8 -1.045 0.351 1.243
N9 -0.757 -0.921 0.989
H10 1.573 -3.329 -1.670
H11 1.050 0.456 -1.308
H12 0.431 3.396 -0.765
H13 0.022 3.477 1.606
H14 -1.826 3.366 0.075
H15 -1.164 -1.663 1.533

Bonds of each atom but hydrogen, with their lengths:
O1: C2 1.207
C2: O1 1.207, O3 1.342, C4 1.461
O3: C2 1.342, H10 0.965
C4: C2 1.461, C5 1.380, N9 1.353
C5: C4 1.380, C6 1.411, H11 1.075
C6: C5 1.411, Si7 1.861, N8 1.347
Si7: C6 1.861, H12 1.476, H13 1.472, H14 1.473
N8: C6 1.347, N9 1.329
N9: C4 1.353, N8 1.329, H15 1.006

Double bond: O1=C2
Aromatic bonds: C4:C5, C4:N9, C5:C6, C6:N8, N8:N9

SMILES: O=C(O)c1cc([SiH3])n[nH]1

Positions:
N1 2.871 -1.620 -0.925
C2 2.134 -0.491 -0.408
C3 0.630 -0.647 -0.413
O4 0.054 -1.634 -0.811
C5 -0.191 0.538 0.111
O6 0.367 1.560 0.438
C7 -1.686 0.354 0.145
C8 -2.363 1.401 0.986
F9 -2.070 1.190 2.295
F10 -3.709 1.282 0.852
H11 2.633 -2.455 -0.405
H12 2.593 -1.806 -1.880
H13 2.441 -0.274 0.617
H14 2.378 0.411 -0.972
H15 -1.939 -0.639 0.513
H16 -2.060 0.411 -0.879
H17 -2.080 2.421 0.738

Bonds of each atom but hydrogen, with their lengths:
N1: C2 1.444, H11 1.012, H12 1.012
C2: N1 1.444, C3 1.512, H13 1.092, H14 1.091
C3: C2 1.512, O4 1.210, C5 1.534
O4: C3 1.210
C5: C3 1.534, O6 1.209, C7 1.507
O6: C5 1.209
C7: C5 1.507, C8 1.504, H15 1.089, H16 1.092
C8: C7 1.504, F9 1.358, F10 1.358, H17 1.087
F9: C8 1.358
F10: C8 1.358

Double bonds: C3=O4, C5=O6

SMILES: NCC(=O)C(=O)CC(F)F

**Reply**
H11 1.050 0.456 -1.308
C5: C4 1.380, C6 1.411, H11 1.075
H11 2.633 -2.455 -0.405
N1: C2 1.444, H11 1.012, H12 1.012